# Given
## Computed reaction enthalpies from bond strengths (gas phase, 298.15 K, bond dissociation enthalpies in kJ/mol, ±2 kJ/mol)

CC(=O)NCC=CC(=O)OO + hydrogen peroxide (OO) -> O=C(C=CCO)OO + CC(=O)NO
Broken: C-N in CC(=O)NCC=CC(=O)OO 326.7, O-O in hydrogen peroxide (OO) 209.5
Formed: C-O in O=C(C=CCO)OO 324.1, N-O in CC(=O)NO 294.1
ΔH = 536.2 - 618.2 = -82.0 kJ/mol

CC=CCOOC + methane (C) -> CC=CCC + methyl hydroperoxide (COO)
Broken: C-O in CC=CCOOC 225.4, C-H in methane (C) 438.0
Formed: C-C in CC=CCC 312.7, O-H in methyl hydroperoxide (COO) 357.1
ΔH = 663.4 - 669.8 = -6.4 kJ/mol


Relaxed molecules, computed positions (Å). Atoms in the order of the SMILES, hydrogens last

CN(C)CC(=O)C(=O)Cc1ccco1

atom x y z
C1 1.14 1.61 -0.16
N2 -0.13 1.33 -0.81
C3 -0.16 1.88 -2.15
C4 -1.24 1.79 0.00
C5 -1.47 0.70 1.02
O6 -1.26 0.78 2.20
C7 -1.99 -0.62 0.43
O8 -2.84 -0.60 -0.43
C9 -1.43 -1.89 1.03
C10 0.03 -1.98 0.76
C11 1.14 -1.74 1.51
C12 2.26 -1.94 0.64
C13 1.74 -2.29 -0.56
O14 0.39 -2.32 -0.51
H15 1.95 1.15 -0.73
H16 1.33 2.69 -0.08
H17 1.15 1.19 0.84
H18 -1.10 1.59 -2.64
H19 0.67 1.47 -2.73
H20 -0.08 2.98 -2.16
H21 -2.13 1.87 -0.62
H22 -1.06 2.75 0.51
H23 -1.96 -2.74 0.61
H24 -1.57 -1.85 2.11
H25 1.14 -1.44 2.54
H26 3.30 -1.85 0.88
H27 2.18 -2.55 -1.51

CCCNC(=O)[C@H](N)SC

atom x y z
C1 1.78 -1.85 -0.74
C2 2.21 -0.66 0.11
C3 1.99 0.68 -0.58
N4 0.60 0.91 -0.92
C5 -0.31 1.24 0.03
O6 0.00 1.53 1.17
C7 -1.77 1.20 -0.42
N8 -2.53 2.06 0.44
S9 -2.29 -0.56 -0.49
C10 -1.87 -1.10 1.18
H11 1.98 -2.79 -0.24
H12 0.71 -1.81 -0.96
H13 2.32 -1.86 -1.69
H14 1.67 -0.66 1.06
H15 3.28 -0.75 0.36
H16 2.31 1.49 0.07
H17 2.57 0.73 -1.50
H18 0.24 0.51 -1.77
H19 -1.85 1.51 -1.46
H20 -3.50 1.79 0.46
H21 -2.13 2.05 1.37
H22 -0.80 -1.17 1.31
H23 -2.32 -2.08 1.31
H24 -2.29 -0.41 1.91

C7 [C@H]: H19, N8, S9 anticlockwise seen from C5

N#CC[C@H]1CC[C@@H]([C@H]2CO2)C1=O

atom x y z
N1 -1.47 -1.14 -4.23
C2 -0.83 -0.50 -3.52
C3 -0.04 0.31 -2.58
C4 -0.71 0.39 -1.22
C5 -0.84 -0.91 -0.44
C6 -1.02 -0.45 1.01
C7 -0.08 0.76 1.16
C8 1.29 0.44 1.70
C9 1.52 -0.51 2.79
O10 1.80 -0.87 1.43
C11 0.07 1.28 -0.27
O12 0.75 2.22 -0.59
H13 0.10 1.31 -2.99
H14 0.95 -0.14 -2.49
H15 -1.70 0.84 -1.33
H16 0.09 -1.49 -0.52
H17 -1.66 -1.54 -0.79
H18 -0.80 -1.24 1.72
H19 -2.05 -0.13 1.18
H20 -0.50 1.56 1.77
H21 2.02 1.23 1.55
H22 0.69 -1.02 3.24
H23 2.40 -0.39 3.41

C7 [C@@H]: H20, C8, C11 clockwise seen from C6

CO[C@](O)(COC(C)=O)CC(C)=O

atom x y z
C1 -0.64 -2.16 -1.04
O2 -0.68 -1.22 0.03
C3 -0.95 0.11 -0.36
O4 -2.19 0.23 -1.00
C5 0.05 0.65 -1.36
O6 1.36 0.45 -0.83
C7 2.37 0.83 -1.64
C8 3.70 0.59 -0.99
O9 2.19 1.30 -2.73
C10 -0.92 0.88 0.96
C11 -1.93 0.29 1.92
C12 -1.42 -0.24 3.23
O13 -3.10 0.24 1.61
H14 -1.50 -2.04 -1.69
H15 0.28 -2.05 -1.62
H16 -0.66 -3.14 -0.58
H17 -2.87 0.21 -0.31
H18 -0.13 1.70 -1.54
H19 -0.05 0.13 -2.31
H20 3.79 -0.47 -0.74
H21 3.76 1.16 -0.07
H22 4.49 0.88 -1.67
H23 0.09 0.84 1.37
H24 -1.19 1.92 0.76
H25 -0.86 0.54 3.75
H26 -0.73 -1.05 3.01
H27 -2.24 -0.59 3.84

C=CO[C@H](/C=C\N(C)C)c1ccc(C#N)cc1

atom x y z
C1 2.15 -2.86 -0.61
C2 1.15 -2.80 -1.49
O3 0.14 -1.91 -1.57
C4 0.14 -0.85 -0.61
C5 -0.35 -1.37 0.72
C6 -0.10 -0.96 1.97
N7 0.63 0.10 2.48
C8 1.59 0.78 1.64
C9 1.09 -0.07 3.84
C10 -0.73 0.25 -1.19
C11 -0.78 0.45 -2.57
C12 -1.51 1.50 -3.10
C13 -2.21 2.36 -2.26
C14 -2.97 3.45 -2.81
N15 -3.58 4.33 -3.25
C16 -2.16 2.17 -0.88
C17 -1.43 1.12 -0.35
H18 2.24 -2.20 0.23
H19 2.88 -3.64 -0.72
H20 1.07 -3.52 -2.30
H21 1.16 -0.47 -0.54
H22 -1.06 -2.18 0.62
H23 -0.62 -1.50 2.76

# Exercise
Write out the material further up again, unchanged.

# Solution
## Computed reaction enthalpies from bond strengths (gas phase, 298.15 K, bond dissociation enthalpies in kJ/mol, ±2 kJ/mol)

CC(=O)NCC=CC(=O)OO + hydrogen peroxide (OO) -> O=C(C=CCO)OO + CC(=O)NO
Broken: C-N in CC(=O)NCC=CC(=O)OO 326.7, O-O in hydrogen peroxide (OO) 209.5
Formed: C-O in O=C(C=CCO)OO 324.1, N-O in CC(=O)NO 294.1
ΔH = 536.2 - 618.2 = -82.0 kJ/mol

CC=CCOOC + methane (C) -> CC=CCC + methyl hydroperoxide (COO)
Broken: C-O in CC=CCOOC 225.4, C-H in methane (C) 438.0
Formed: C-C in CC=CCC 312.7, O-H in methyl hydroperoxide (COO) 357.1
ΔH = 663.4 - 669.8 = -6.4 kJ/mol


Relaxed molecules, computed positions (Å). Atoms in the order of the SMILES, hydrogens last

CN(C)CC(=O)C(=O)Cc1ccco1

atom x y z
C1 1.14 1.61 -0.16
N2 -0.13 1.33 -0.81
C3 -0.16 1.88 -2.15
C4 -1.24 1.79 0.00
C5 -1.47 0.70 1.02
O6 -1.26 0.78 2.20
C7 -1.99 -0.62 0.43
O8 -2.84 -0.60 -0.43
C9 -1.43 -1.89 1.03
C10 0.03 -1.98 0.76
C11 1.14 -1.74 1.51
C12 2.26 -1.94 0.64
C13 1.74 -2.29 -0.56
O14 0.39 -2.32 -0.51
H15 1.95 1.15 -0.73
H16 1.33 2.69 -0.08
H17 1.15 1.19 0.84
H18 -1.10 1.59 -2.64
H19 0.67 1.47 -2.73
H20 -0.08 2.98 -2.16
H21 -2.13 1.87 -0.62
H22 -1.06 2.75 0.51
H23 -1.96 -2.74 0.61
H24 -1.57 -1.85 2.11
H25 1.14 -1.44 2.54
H26 3.30 -1.85 0.88
H27 2.18 -2.55 -1.51

CCCNC(=O)[C@H](N)SC

atom x y z
C1 1.78 -1.85 -0.74
C2 2.21 -0.66 0.11
C3 1.99 0.68 -0.58
N4 0.60 0.91 -0.92
C5 -0.31 1.24 0.03
O6 0.00 1.53 1.17
C7 -1.77 1.20 -0.42
N8 -2.53 2.06 0.44
S9 -2.29 -0.56 -0.49
C10 -1.87 -1.10 1.18
H11 1.98 -2.79 -0.24
H12 0.71 -1.81 -0.96
H13 2.32 -1.86 -1.69
H14 1.67 -0.66 1.06
H15 3.28 -0.75 0.36
H16 2.31 1.49 0.07
H17 2.57 0.73 -1.50
H18 0.24 0.51 -1.77
H19 -1.85 1.51 -1.46
H20 -3.50 1.79 0.46
H21 -2.13 2.05 1.37
H22 -0.80 -1.17 1.31
H23 -2.32 -2.08 1.31
H24 -2.29 -0.41 1.91

C7 [C@H]: H19, N8, S9 anticlockwise seen from C5

N#CC[C@H]1CC[C@@H]([C@H]2CO2)C1=O

atom x y z
N1 -1.47 -1.14 -4.23
C2 -0.83 -0.50 -3.52
C3 -0.04 0.31 -2.58
C4 -0.71 0.39 -1.22
C5 -0.84 -0.91 -0.44
C6 -1.02 -0.45 1.01
C7 -0.08 0.76 1.16
C8 1.29 0.44 1.70
C9 1.52 -0.51 2.79
O10 1.80 -0.87 1.43
C11 0.07 1.28 -0.27
O12 0.75 2.22 -0.59
H13 0.10 1.31 -2.99
H14 0.95 -0.14 -2.49
H15 -1.70 0.84 -1.33
H16 0.09 -1.49 -0.52
H17 -1.66 -1.54 -0.79
H18 -0.80 -1.24 1.72
H19 -2.05 -0.13 1.18
H20 -0.50 1.56 1.77
H21 2.02 1.23 1.55
H22 0.69 -1.02 3.24
H23 2.40 -0.39 3.41

C7 [C@@H]: H20, C8, C11 clockwise seen from C6

CO[C@](O)(COC(C)=O)CC(C)=O

atom x y z
C1 -0.64 -2.16 -1.04
O2 -0.68 -1.22 0.03
C3 -0.95 0.11 -0.36
O4 -2.19 0.23 -1.00
C5 0.05 0.65 -1.36
O6 1.36 0.45 -0.83
C7 2.37 0.83 -1.64
C8 3.70 0.59 -0.99
O9 2.19 1.30 -2.73
C10 -0.92 0.88 0.96
C11 -1.93 0.29 1.92
C12 -1.42 -0.24 3.23
O13 -3.10 0.24 1.61
H14 -1.50 -2.04 -1.69
H15 0.28 -2.05 -1.62
H16 -0.66 -3.14 -0.58
H17 -2.87 0.21 -0.31
H18 -0.13 1.70 -1.54
H19 -0.05 0.13 -2.31
H20 3.79 -0.47 -0.74
H21 3.76 1.16 -0.07
H22 4.49 0.88 -1.67
H23 0.09 0.84 1.37
H24 -1.19 1.92 0.76
H25 -0.86 0.54 3.75
H26 -0.73 -1.05 3.01
H27 -2.24 -0.59 3.84

C=CO[C@H](/C=C\N(C)C)c1ccc(C#N)cc1

atom x y z
C1 2.15 -2.86 -0.61
C2 1.15 -2.80 -1.49
O3 0.14 -1.91 -1.57
C4 0.14 -0.85 -0.61
C5 -0.35 -1.37 0.72
C6 -0.10 -0.96 1.97
N7 0.63 0.10 2.48
C8 1.59 0.78 1.64
C9 1.09 -0.07 3.84
C10 -0.73 0.25 -1.19
C11 -0.78 0.45 -2.57
C12 -1.51 1.50 -3.10
C13 -2.21 2.36 -2.26
C14 -2.97 3.45 -2.81
N15 -3.58 4.33 -3.25
C16 -2.16 2.17 -0.88
C17 -1.43 1.12 -0.35
H18 2.24 -2.20 0.23
H19 2.88 -3.64 -0.72
H20 1.07 -3.52 -2.30
H21 1.16 -0.47 -0.54
H22 -1.06 -2.18 0.62
H23 -0.62 -1.50 2.76

Park Elementary School

A photo of Park Elementary. The multi-story yellow brick building sits on a green hill with a leafy tree in front.


4102 Main Street
Munhall, PA 15120
Phone: 412.464.3600 x4500
FAX:  412-464-3661 

Dr. Thomas Shaughnessy
Park Elemenetary Principal
412.464.3600 x4505

Brandi Chalus
Park Elementary Counselor
412.464.3600 x4521

Park Elementary is a high-performing neighborhood school serving over 350 kindergarten through fourth grade students from Munhall, West Homestead, and Homestead.  Park students are respectful and kind, and they love coming to school!  Students are fortunate to be supported by an extremely active and engaged PTO, and Park offers a number of well attended after school enrichment activities that support academic and physical development.  All Park students are eligible for free breakfast and lunch.  Teachers and staff are committed to continuously improving, and three teacher-led teams drive the school’s improvement efforts. 


Park Elementary is the only school in Allegheny County that has been asked to support site visits for educational leaders working towards Advanced Credentials through the Pennsylvania Department of Education.  Experienced educational leaders will have a chance to take a look at our high-performing school as they work to take their schools to the next level.  Park Elementary is a special place, and our school community has much to be proud of!

Group of excited children



Student Achievement

At Park Elementary, we have high expectations for our students, and they learn a lot! Emphasis is placed on helping every student show greater-than-expected growth over the course of the school year.


Students work hard in school, and learn a lot!



School Culture

Park Elementary School’s School Wide Positive Behavior Support Program (SWPBS) was formally recognized by the state in 2018, 2019, 2020, 2021, 2022 and 2023.  The school received a perfect score on our last comprehensive state evaluation that focused on school culture, student behavior, school safety, and communication.  


Students work together to solve a problem



21st Century Skills

Park Elementary has been recognized as an Apple Distinguished School!  Apple Distinguished Schools are centers of innovation, leadership, and educational excellence that use Apple products to inspire creativity, collaboration, and critical thinking.  They showcase innovative uses of technology in learning, teaching, and the school environment and have documented results of academic accomplishment.

Park has also formed a long-term partnership with the Pittsburgh Cultural Trust, and all students have the oppertunity to work with visiting artists over the course an 8-12 week unit.  Artists work closely with classroom teachers to reinforce concepts that are being taught in core-subjects.  



Students work together on challenging tasks




School Safety

Student safety is extremely important to the teachers and staff at Park Elementary School, and the school regularly conducts drills to make sure everyone is as prepared as possible for an emergency.  


Park students love Fire Safety Day!